Friday, June 26, 2009

My Training Principles

1. Most of dog training is building good behavior habits and preventing bad behavior habits. A large part of curing bad behavior habits is simply making it difficult for the dog to engage in that behavior while simultaneously instilling a new behavior that you would like to become habitual.

2. Increase the rate of reward. I took this concept from Leslie McDevitt and I reward my dogs often! Especially for paying attention to me. In class, when there is down time an I am just listening to the instructor, I am consistently rewarding attention. If ever I am having difficulty with a concept I find increasing my rate of reward helps drastically.

3. Reward sucessive approximations. When I first started training, I thought I should only reward when the dog got it right. This led to much frustration for my poor dog. I now make sure that I reward each little baby step on the way to getting right, especially with complex behaviors, like heeling. I gradually ask for better performance as my dog's understanding of the behavior increases.

The page is interrupted here by calculated results:
=====
## Relaxed crystal structures (calculated, ±4 kJ/mol per atom)

Ba2PbCeO6
Space group R-3 (No. 148), 30 atoms in the conventional cell
Cell: a = 6.126 Å, c = 14.826 Å
Ba ×6 at 0.3333 0.6667 0.9157
Ce ×3 at 0.3333 0.6667 0.1667
Pb ×3 at 0.0000 0.0000 0.0000
O ×18 at 0.9948 0.5510 0.2506
Volume 160.6 Å³ per formula unit, formation energy -2669 kJ/mol
Same arrangement of atoms: Ba2LaRuO6, Ba2NdSbO6, Ba2LaTaO6, CoLa2GaO6

---

Ba2CePrO6
Space group Fm-3m (No. 225), 40 atoms in the conventional cell
Cell: a = 8.808 Å
Ba ×8 at 0.7500 0.7500 0.7500
Ce ×4 at 0.0000 0.0000 0.5000
Pr ×4 at 0.0000 0.0000 0.0000
O ×24 at 0.7509 0.0000 0.0000
Volume 170.8 Å³ per formula unit, formation energy -3210 kJ/mol
Same arrangement of atoms: Ba2YNbO6, Rb2HgScBr6, Cs2LiSmCl6, Cs2KCeF6

---

Ba2CePtO6
Space group Fm-3m (No. 225), 40 atoms in the conventional cell
Cell: a = 8.386 Å
Ba ×8 at 0.7500 0.2500 0.2500
Ce ×4 at 0.5000 0.0000 0.0000
Pt ×4 at 0.5000 0.0000 0.5000
O ×24 at 0.5000 0.0000 0.2607
Volume 147.4 Å³ per formula unit, formation energy -2599 kJ/mol
Same arrangement of atoms: K2NaScI6, Rb2KAlCl6, Rb2ScAuI6, K2NaTaCl6

---

Ba2CePuO6
Space group Fm-3m (No. 225), 40 atoms in the conventional cell
Cell: a = 8.800 Å
Ba ×8 at 0.2500 0.2500 0.2500
Ce ×4 at 0.5000 0.5000 0.5000
Pu ×4 at 0.0000 0.0000 0.0000
O ×24 at 0.2487 0.5000 0.5000
Volume 170.4 Å³ per formula unit, formation energy -3306 kJ/mol
Same arrangement of atoms: Cs2YAuBr6, Ba2MnMoO6, Cs2InAuBr6, Ba2InNbO6

* * *

Crystal structure (computed, ±0.05 eV per atom)

### Nd3Mn4Sn4
Space group Immm (No. 71), 22 atoms in the conventional cell
Cell: a = 4.565 Å, b = 7.405 Å, c = 15.029 Å
Nd ×2 at 0.5000 0.5000 0.0000; neighbours 6 Sn at 3.20–3.26 Å, 8 Mn at 3.73 Å, 6 Nd at 4.16–4.56 Å
Nd ×4 at 0.0000 0.5000 0.3738; neighbours 8 Sn at 3.28–3.95 Å, 6 Mn at 3.32 Å, 5 Nd at 3.79–4.56 Å
Mn ×8 at 0.0000 0.6888 0.1731; neighbours 4 Sn at 2.74–2.83 Å, 3 Mn at 2.80–3.37 Å, 5 Nd at 3.32–3.73 Å
Sn ×4 at 0.0000 0.0000 0.2828; neighbours 6 Mn at 2.76–2.83 Å, 5 Nd at 3.26–3.95 Å
Sn ×4 at 0.0000 0.1972 0.0000; neighbours 2 Mn at 2.74 Å, 1 Sn at 2.92 Å, 6 Nd at 3.20–3.31 Å
Volume 254.0 Å³ per formula unit, formation energy −6.09 eV per formula unit

* * *

Crystal structures (calculated, ±5 kJ/mol per atom)

### SmYO2
Space group R-3m (No. 166), 12 atoms in the conventional cell
Cell: a = 3.682 Å, c = 19.313 Å
Sm ×3 at 0.3333 0.6667 0.1667; neighbours 6 O at 2.37 Å
Y ×3 at 0.6667 0.3333 0.3333; neighbours 2 O at 2.17 Å
O ×6 at 0.0000 0.0000 0.1124; neighbours 1 Y at 2.17 Å, 3 Sm at 2.37 Å
Volume 75.6 Å³ per formula unit, formation energy -1205 kJ/mol

### Co2AlGa
Space group P4/mmm (No. 123), 4 atoms in the conventional cell
Cell: a = 2.857 Å, c = 5.702 Å
Al ×1 at 0.5000 0.5000 0.0000; neighbours 8 Co at 2.47 Å, 2 Ga at 2.85 Å, 4 Al at 2.86 Å
Ga ×1 at 0.5000 0.5000 0.5000; neighbours 8 Co at 2.47 Å, 2 Al at 2.85 Å, 4 Ga at 2.86 Å
Co ×2 at 0.0000 0.0000 0.2496; neighbours 4 Al at 2.47 Å, 4 Ga at 2.47 Å, 6 Co at 2.85 Å
Volume 46.6 Å³ per formula unit, formation energy -177 kJ/mol
Same arrangement of atoms: TiFe2Al, Ta2MnRu, ScPd2In, Ti2ReOs

### La2Ni2Cd
Space group Cmmm (No. 65), 10 atoms in the conventional cell
Cell: a = 4.043 Å, b = 14.505 Å, c = 3.908 Å
La ×4 at 0.0000 0.3641 0.0000; neighbours 6 Ni at 2.97–3.07 Å, 4 Cd at 3.43 Å, 7 La at 3.88–4.04 Å
Cd ×2 at 0.5000 0.5000 0.5000; neighbours 2 Ni at 2.91 Å, 8 La at 3.43 Å
=====

4. If the dog gets it wrong, it is never the dog's fault. So what if my dog has known "sit" for years. If one day I ask for a sit and he gives me a down, why would I not first assume that he got confused, rather than that he is being intentionally disobedient or sloppy. How often have I meant to give one command and actually given another? If I, the one with the big brain, can't always get it right, why should I expect him to? Likewise, there are many, many other reasons that my dog might not get it right: he is not feeling well (why do we so often assume our dogs are robots?), he is hurt, he is afraid, he doesn't understand what I want, I've been inconsistent in the way I gave a command, the dog is not trained to the level at which I am asking him to perform. I try always to assume first that my dogs wants to obey and there is some reason why it is at the moment difficult for him. And if I can't tell what the reason is, I give him the benefit of the doubt anyway. Just last night, for example, Lok and I were at class working on formal recalls. This is something we've been practicing at home--working on getting him to wait while I walk out and turn to call him. Well, as I left, he got up to follow me twice. As our instructor pointed out, I was being inconsistent in the way I gave him the command. I was giving the command as I was walking away and bent over towards him and he was confused. When I fixed my handling skills, he got it right, and did great! Dogs are so sensitive to our body language and I'm learning more and more how subtle changes in body position can totally change a dog's response to a command. Amazing!

/*
# Crystal structures (calculated, from a machine-learned potential, ±0.05 eV per atom)

CaC4
Space group Pm (No. 6), 10 atoms in the conventional cell
Cell: a = 6.111 Å, b = 4.868 Å, c = 6.587 Å, β = 110.74 °
Ca ×1 at 0.7590 0.5000 0.6629
Ca ×1 at 0.2513 0.0000 0.6164
C ×1 at 0.3510 0.0000 0.2067
C ×1 at 0.3408 0.5000 0.6213
C ×1 at 0.6976 0.0000 0.8585
C ×1 at 0.1708 0.5000 0.6852
C ×1 at 0.1404 0.0000 0.1022
C ×1 at 0.7964 0.0000 0.4412
C ×1 at 0.9090 0.0000 0.9746
C ×1 at 0.5833 0.0000 0.3308
Volume 91.6 Å³ per formula unit, formation energy 2.34 eV per formula unit

---

CaC4
Space group P2/m (No. 10), 5 atoms in the conventional cell
Cell: a = 3.509 Å, b = 3.483 Å, c = 4.041 Å, β = 91.30 °
Ca ×1 at 0.5000 0.0000 0.5000
C ×2 at 0.0000 0.2013 0.0000
C ×2 at 0.7033 0.5000 0.0671
Volume 49.4 Å³ per formula unit, formation energy 1.25 eV per formula unit
*/

5. Don't train when you're not in the mood. You will train poorly; your dog will learn poorly. Sounds simple, right? But it's sure been difficult for me to learn. I slowly caught on, and now I am pretty good at noticing when I am getting frustrated during a training session and ending it, and even when I am not in a good enough mood to even begin a training session.

6. There are many different ways to train any behavior. I am largely a self-taught trainer. My dog Lok had all of the obedience basics down before we ever set foot in an obedience class. I often find that the way I have taught things is not the way anyone else teaches them! Often I will set out to teach a behavior and change my method many, many times before I find one that works for my dog. In teaching people for the past five years, I've learned that people vary widely in their learning styles. The same is true of dogs. You just need to find the method that successfully communicates to your dog what you want.

-- calculated results --
'''
# J2ZnTl, J = La, Eu, Gd, Er and Tm, space group Fm-3m (No. 225) (calculated, from a machine-learned potential, ±0.05 eV per atom)

| compound | a (Å) | volume per formula unit (Å³) | J–Tl distance (Å) | formation energy from the elements (eV per formula unit) |
| --- | --- | --- | --- | --- |
| La2ZnTl | 7.712 | 114.7 | 3.34 | -1.74 |
| Eu2ZnTl | 7.776 | 117.6 | 3.37 | -1.60 |
| Gd2ZnTl | 7.397 | 101.2 | 3.20 | -1.73 |
| Er2ZnTl | 7.265 | 95.8 | 3.15 | -1.66 |
| Tm2ZnTl | 7.248 | 95.2 | 3.14 | -1.62 |

---

# Crystal structures (±0.05 eV/atom)

TlZrF5
Space group P2_1/c (No. 14), 28 atoms in the conventional cell
Cell: a = 7.392 Å, b = 7.904 Å, c = 7.900 Å, β = 116.24 °
Zr ×4 at 0.0087 0.8373 0.8392; neighbours 8 F at 2.01–2.19 Å
Tl ×4 at 0.4304 0.4707 0.2015; neighbours 5 F at 2.67–2.97 Å
F ×4 at 0.9941 0.0649 0.7077; neighbours 2 Zr at 2.06–2.18 Å
F ×4 at 0.3003 0.7928 0.9087; neighbours 1 Zr at 2.01 Å, 1 Tl at 2.91 Å
F ×4 at 0.2825 0.2103 0.3357; neighbours 1 Zr at 2.01 Å, 3 Tl at 2.75–2.97 Å
F ×4 at 0.0132 0.7100 0.0678; neighbours 2 Zr at 2.05–2.19 Å
F ×4 at 0.1766 0.4942 0.5699; neighbours 2 Zr at 2.15–2.19 Å, 1 Tl at 2.67 Å
Volume 103.5 Å³ per formula unit, formation energy -3.392 eV/atom

Na4Ti2Ta2Si5SO24
Space group P1 (No. 1), 114 atoms in the conventional cell
Cell: a = 8.767 Å, b = 8.772 Å, c = 21.921 Å, α = 89.76 °, β = 89.63 °, γ = 60.16 °
Na: neighbours 6 to 8 O at 2.28–3.03 Å
Ta: neighbours 6 O at 1.86–2.16 Å
Ti: neighbours 6 O at 1.79–2.31 Å
Si: neighbours 4 O at 1.58–1.65 Å
S: neighbours 4 O at 1.45–1.49 Å
O: neighbours 0 to 1 Si at 1.58–1.65 Å, 0 to 1 Ti at 1.79–2.31 Å, 0 to 3 Na at 2.28–3.03 Å, 0 to 1 Ta at 1.86–2.16 Å, 0 to 1 S at 1.45–1.49 Å
Volume 487.4 Å³ per formula unit, formation energy -2.852 eV/atom

TaZnAl
Space group Amm2 (No. 38), 24 atoms in the conventional cell
Cell: a = 8.286 Å, b = 5.039 Å, c = 8.617 Å
Ta ×4 at 0.1847 0.0000 0.6653; neighbours 7 Al at 2.91–2.97 Å, 5 Zn at 2.95–2.97 Å, 4 Ta at 3.02–3.09 Å
Ta ×4 at 0.3090 0.0000 0.3362; neighbours 5 Al at 2.91–2.93 Å, 7 Zn at 2.95–2.98 Å, 4 Ta at 3.02–3.16 Å
Al ×4 at 0.2572 0.0000 0.0026; neighbours 4 Zn at 2.51–2.56 Å, 2 Al at 2.62 Å, 6 Ta at 2.91–2.97 Å
Al ×4 at 0.0000 0.2432 0.4105; neighbours 2 Zn at 2.43–2.56 Å, 4 Al at 2.45–2.62 Å, 6 Ta at 2.91–2.94 Å
Zn ×2 at 0.0000 0.0000 0.1665; neighbours 6 Al at 2.43–2.56 Å, 6 Ta at 2.95 Å
Zn ×4 at 0.5000 0.7597 0.5879; neighbours 4 Zn at 2.40–2.62 Å, 2 Al at 2.51 Å, 6 Ta at 2.95–2.97 Å
Zn ×2 at 0.5000 0.0000 0.8285; neighbours 4 Zn at 2.40–2.59 Å, 2 Al at 2.51 Å, 6 Ta at 2.97 Å
Volume 45.0 Å³ per formula unit, formation energy -0.276 eV/atom

LiMnO2
Space group P-1 (No. 2), 48 atoms in the conventional cell
Cell: a = 5.768 Å, b = 5.915 Å, c = 14.264 Å, α = 87.71 °, β = 89.75 °, γ = 60.98 °
Li ×2 at 0.1464 0.6549 0.6590; neighbours 6 O at 1.97–2.48 Å
Li ×2 at 0.6591 0.1675 0.6668; neighbours 6 O at 2.03–2.14 Å
Li ×2 at 0.6726 0.1656 0.1659; neighbours 6 O at 2.03–2.16 Å
Li ×2 at 0.6344 0.6792 0.6744; neighbours 6 O at 1.97–2.48 Å
Li ×1 at 0.0000 0.0000 0.0000; neighbours 6 O at 1.95–2.32 Å
Li ×1 at 0.0000 0.5000 0.5000; neighbours 6 O at 2.04–2.15 Å
Li ×1 at 0.0000 0.5000 0.0000; neighbours 6 O at 2.03–2.13 Å
Li ×1 at 0.5000 0.0000 0.0000; neighbours 6 O at 2.13–2.32 Å
Mn ×1 at 0.5000 0.5000 0.5000; neighbours 6 O at 2.11–2.16 Å
Mn ×1 at 0.5000 0.5000 0.0000; neighbours 6 O at 1.94–2.18 Å
Mn ×2 at 0.8316 0.8331 0.8334; neighbours 6 O at 2.10–2.17 Å
'''

7. There is no training method, tool, or technique that works for every dog. There's just not.


  1. i SO appreciated your tips over @ mckmama's blog! i have bookmarked yours and will be back again! :) we also need tips on JUMPING when we come home AND getting her to LIKE my husband (the only male in the household!) it's getting BETTER, but still not great! :) our pup is a little jack russell terrier - you can see her on our blog - i just did a slideshow of her! :)

  2. Great advice! I agree with you 100% on potty training. I have three Shih Tzu and have trained them that way. They love their crates, it's their safe place when we are not around.
